As I am writing this, 2022 is approaching its last hours, and it is high time for a throwback to the year, my friends, and a bit of peaking into the upcoming 2023.
2022 was a very fruitful year for Kruvelab. Since I moved to Stockholm University in mid-2019 I have been building – with indescribable help from our students and stuff – to get the research rolling. And in 2022 I truly felt that now things have been settling into place.

In spring, six MSc students graduated in the group: Arina Ivanova, Chimnaz Emrah, Emma Palm, Lisa Jonsson, Louise Malm, and Masoumeh Akhlaqi. All of them working on the core topics of the group and much of this work has been recently submitted for publication or will be up and coming in 2023. Curious? Find out more about the MSc in Analytical Chemistry here.

Last year a number of research outputs that were initiated at SU rolled out. Firstly, the MS2Tox – a concept of predicting ecotoxicity from the empirical analytical information – developed by Pilleriin Peets was published in ES&T. Secondly, the first study taking full advantage of the capabilities of our brand new Cyclic IMS rolled out in Analytical Chemistry. Led by Helen Sepman, we investigated the gas phase properties of isomeric caffeine metabolites and were able to shed light on the tautomer and protomer formation of polyfunctional chemicals in electrospray, followed by an interrogation of the properties in the gas phase. Additionally, several works on the quantification of chemicals detected with nontarget LC/HRMS have been published around the concept of expanding ionization efficiency prediction models for new chemical classes by Sara Khabazbashi, uncertainty in quantification in collaboration with Louis Groff, Jon Sobus, etc. from US EPA, and gaining the information necessary for quantification from empirical analytical information lead by Emma Palm. We have also made our contribution to the identification of chemicals detected with LC/HRMS by expanding the retention time prediction models to a wide range of mobile phases in MultiConditionRT (Amian Souihi) and predicting sodium adduct formation probability for candidate structures (Riccardo Costalunga).
'''
## Relaxed crystal structure (computed, machine-learned potential, ±0.03 eV/atom)

### Ba2SmFeNb4O15
Space group Pc (No. 7), 46 atoms in the conventional cell
Cell: a = 3.975 Å, b = 12.365 Å, c = 12.484 Å, β = 90.03 °
Ba ×2 at 0.6499 0.8936 0.6932; neighbours 12 O at 2.70–3.44 Å
Ba ×2 at 0.6485 0.5826 0.3209; neighbours 13 O at 2.69–3.56 Å
Sm ×2 at 0.6378 0.2591 0.4837; neighbours 12 O at 2.29–3.13 Å
Nb ×2 at 0.1274 0.7504 0.5046; neighbours 6 O at 1.84–2.14 Å
Nb ×2 at 0.1389 0.5350 0.0772; neighbours 6 O at 1.90–2.11 Å
Nb ×2 at 0.1406 0.9607 0.9250; neighbours 6 O at 1.87–2.12 Å
Nb ×2 at 0.1412 0.8241 0.2104; neighbours 6 O at 1.86–2.14 Å
Fe ×2 at 0.1577 0.6695 0.7905; neighbours 6 O at 1.96–2.08 Å
O ×2 at 0.1734 0.4126 0.9839; neighbours 2 Nb at 1.91–2.04 Å, 2 Ba at 2.78–2.91 Å
O ×2 at 0.1793 0.0916 0.0134; neighbours 2 Nb at 1.97 Å, 2 Ba at 2.93–3.08 Å
O ×2 at 0.1822 0.8260 0.8503; neighbours 1 Nb at 1.92 Å, 1 Fe at 2.08 Å, 2 Sm at 2.68–2.93 Å, 2 Ba at 2.83–3.00 Å
O ×2 at 0.1962 0.6791 0.1502; neighbours 2 Nb at 1.96–2.01 Å, 2 Sm at 2.83–3.13 Å, 2 Ba at 3.03–3.27 Å
O ×2 at 0.1656 0.7458 0.6531; neighbours 1 Nb at 1.86 Å, 1 Fe at 1.96 Å, 2 Ba at 2.70–2.79 Å
O ×2 at 0.1734 0.7496 0.3433; neighbours 2 Nb at 1.90–2.02 Å, 2 Ba at 2.81–2.95 Å
O ×2 at 0.1759 0.0324 0.7798; neighbours 2 Nb at 1.98–2.02 Å, 2 Ba at 2.77–2.91 Å
O ×2 at 0.1582 0.4742 0.2181; neighbours 1 Nb at 1.91 Å, 1 Fe at 1.99 Å, 2 Ba at 2.69–2.75 Å
O ×2 at 0.6768 0.1719 0.6929; neighbours 2 Nb at 1.86–2.14 Å, 1 Sm at 2.83 Å, 2 Ba at 3.43 Å
O ×2 at 0.6625 0.3246 0.3122; neighbours 2 Fe at 1.99–2.03 Å, 1 Sm at 2.29 Å, 2 Ba at 3.08–3.19 Å
O ×2 at 0.6657 0.7469 0.4968; neighbours 2 Nb at 1.84–2.14 Å, 2 Ba at 2.99–3.05 Å
O ×2 at 0.1580 0.6363 0.9502; neighbours 1 Nb at 2.02 Å, 1 Fe at 2.03 Å, 2 Sm at 2.34–2.47 Å
O ×2 at 0.1828 0.8692 0.0541; neighbours 2 Nb at 1.98–2.04 Å, 2 Sm at 2.56–2.82 Å
O ×2 at 0.6656 0.4462 0.5717; neighbours 2 Nb at 1.90–2.11 Å, 1 Sm at 2.56 Å, 2 Ba at 3.13–3.56 Å
O ×2 at 0.6720 0.0495 0.4246; neighbours 2 Nb at 1.87–2.12 Å, 1 Sm at 2.70 Å, 1 Ba at 2.97 Å
Volume 306.8 Å³ per formula unit, formation energy -3.012 eV/atom

## Relaxed crystal structures (±0.03 eV per atom)

Ba6Nd2Fe4O15
Space group Cc (No. 9), 108 atoms in the conventional cell
Cell: a = 11.841 Å, b = 20.223 Å, c = 7.029 Å, β = 90.42 °
Ba ×4 at 0.9984 0.3343 0.0172
Ba ×4 at 0.7589 0.5879 0.8263
Ba ×4 at 0.2338 0.5847 0.8340
Ba ×4 at 0.0068 0.8258 0.8369
Ba ×4 at 0.2180 0.7355 0.1693
Ba ×4 at 0.9987 0.9966 0.4902
Nd ×4 at 0.7832 0.7415 0.1661
Nd ×4 at 0.9963 0.5210 0.1635
Fe ×4 at 0.9997 0.6648 0.9757
Fe ×4 at 0.0059 0.1778 0.8322
Fe ×4 at 0.2289 0.4140 0.8416
Fe ×4 at 0.7683 0.4116 0.8254
O ×4 at 0.3454 0.4607 0.7339
O ×4 at 0.6398 0.4505 0.7316
O ×4 at 0.0316 0.0993 0.7047
O ×4 at 0.9904 0.7472 0.1673
O ×4 at 0.8751 0.6197 0.1475
O ×4 at 0.1188 0.6170 0.1618
O ×4 at 0.9981 0.4194 0.3279
O ×4 at 0.8785 0.2933 0.3414
O ×4 at 0.1208 0.2947 0.3226
O ×4 at 0.8691 0.8149 0.4525
O ×4 at 0.8622 0.5319 0.4689
O ×4 at 0.2732 0.6584 0.4914
O ×4 at 0.7432 0.6691 0.4401
O ×4 at 0.1294 0.8023 0.4942
O ×4 at 0.1275 0.5325 0.4753
Volume 420.8 Å³ per formula unit, formation energy -74.01 eV per formula unit

BaNdFe2O6
Space group Cm (No. 8), 20 atoms in the conventional cell
Cell: a = 7.777 Å, b = 7.747 Å, c = 5.527 Å, β = 134.71 °
Ba ×2 at 0.0013 0.0000 0.9997
Nd ×2 at 0.0114 0.5000 0.0003
Fe ×4 at 0.0007 0.2502 0.5001
O ×4 at 0.2302 0.2891 0.4626
O ×4 at 0.2394 0.2696 0.0001
O ×2 at 0.0767 0.0000 0.5660
'''
-- end --
We have additionally attracted new funding and our team will be growing in 2023. Early in the year, a post-doc in SUCCeSS network will join the group to design a strategy for the sustainable derivatization reagents for sensitive LC/HRMS analysis. We are also currently advertising three positions. Firstly, a PhD student position for predicting endocrine disruptive properties for chemicals detected in nontarget LC/HRMS as part of a project supported by the Swedish Research Council (VR). Secondly, a PhD student position for designing nontarget screening to tailor materials for environmental remediation funded by WISE, Wallenberg Initiative Materials Science for Sustainability. Lastly, a post-doc position for advancing the identification of chemicals detected in nontarget LC/HRMS with self-learning strategies funded by Carl Tryggers Foundation. Please contact us for more details!
2023, bring it on!